Indigenous Rights Education in Paraguay
The Christian Church (Disciples of Christ) in Paraguay has been very active in the accompaniment and solidarity with the indigenous peoples, particularly in the Chaco Area. Part of that accompaniment consists in providing orientation to those communities of their rights and dignity by using legal mecanisms to provide for their well-being. As the Paraguayan Government approved recently a protocol of work with indigenous people, the Church accompanied two communities of Kokuere Guasu and Tuna Arroyo Guasu through that process. The Church was present in the signing of an agreement of Consultation and Free, Prior and Informed Consent between the Government and the recognized leaders of those communities before the Paraguayan Institute of the Indigenous People (INDI). The agreement establishes that every administrative action as well as any policy dictated by the Legislative and Executive branches of Government that could affect the land ownership or the well-being of indigenous communities should be consulted and consented by them before becoming the law of the land. Such Consent is not limited to legislation itself but also to each activity that is planned jointly with them as well as the development of those communities according to their cultures and ways of living. Friendship Mission, one of the ministries of the Church and longstanding Partner of Global Ministries, developed a work with its legal team, to provide orientation to indigenous communities on how to navigate in the constitutional and legal system for the benefit of fulfilling their rights.
The Reverend Cristóbal Mareco, Friendship Mission´s Executive Director, shared with me the work they are doing:

We have developed two programs, one that develops the knowledge and application of indigenous rights in Parraguay through popular education within the framework of citizenship training; the other that responds to sheep farming through theoretical-practical training in the framework of food safety. In that sense, we have hired the professional services of a lawyer, a veterinarian and a facilitator. We cannot fail to mention the outstanding initiative of Vicente Fernández, one of the leaders of the communities, who obtained copies of the National Constitution for all of the members of the community. The pedagogy of the professionals was experiential (theoretical and practical), the contribution of the facilitator was to put the lessons learned in a playful and artistic language, he resorted to group dynamics (puppets, games and challenges – resolution of problems), strengthening the concepts of solidarity, cooperation and organizational consolidation. At this moment, we have managed to carry out 32 training meetings: 18 training meetings on Indigenous Rights, and 14 training meetings on sheep farming. Part of the experience also included a travel from the communities in El Chaco area to Asunción, capital city of Paraguay, to meet with the leaders of INDI and INDERT (National Institute for the Land and Rural Development, public entity that regulates the possession of the land).
Pastor Mareco, then, shared with me a story that one of the indigenous women wrote to share with her own community after she returned from her travel to Asunción:
The text is interrupted here by a data listing:
/*
# Molecules in contact (calculated, gas phase, best geometry found, against the relaxed molecules far apart, from a machine-learned potential, ±0.004 eV)

| pair | energy gained on contact (eV) | closest contact |
| --- | --- | --- |
| c1cocn1 with O=c1cccc[nH]1 | 0.445 | N···H 1.96 Å |
| NO with N#N | 0.072 | H···N 2.30 Å |
| C1CNOC1 with Br | 0.350 | O···H 1.81 Å |

20
c1cocn1 and O=c1cccc[nH]1, energy gained on contact 0.445 eV
C -1.7249 -1.8310 -0.9321
C -2.2908 -2.7859 -1.6958
O -1.4780 -3.0142 -2.7754
C -0.4497 -2.1693 -2.5986
N -0.5273 -1.4418 -1.5355
H -2.0456 -1.3755 -0.0105
H -3.1892 -3.3683 -1.6378
H 0.3252 -2.1780 -3.3434
O -1.3406 0.1990 1.4561
C -0.2873 0.8260 1.3705
C 0.1782 1.8142 2.3192
C 1.3637 2.4589 2.1479
C 2.1923 2.1850 1.0250
C 1.7588 1.2610 0.1301
N 0.5736 0.6188 0.3022
H -0.4641 2.0080 3.1644
H 1.6827 3.1919 2.8765
H 3.1336 2.6879 0.8784
H 2.3149 0.9854 -0.7530
H 0.2743 -0.0722 -0.3884

7
NO and N#N, energy gained on contact 0.072 eV
N 0.1841 -0.8567 0.7035
O -0.9139 -0.9500 -0.2192
H -0.2494 -0.9891 1.6106
H 0.7194 -1.7003 0.5303
H -0.8399 -0.1250 -0.7034
N 0.9043 2.7219 -0.8832
N 0.1955 1.8992 -1.0386

14
C1CNOC1 and Br, energy gained on contact 0.350 eV
C -0.2029 -0.2799 -1.0898
C -1.2471 -0.1889 0.0383
N -0.5524 -0.5723 1.2701
O 0.7833 -0.1026 1.0537
C 1.1091 -0.4137 -0.3124
H -0.3679 -1.1430 -1.7305
H -0.2149 0.6152 -1.7058
H -1.6003 0.8325 0.1568
H -2.1030 -0.8448 -0.1041
H -0.4577 -1.5869 1.2854
H 1.5053 -1.4300 -0.3533
H 1.8787 0.2907 -0.6174
Br 0.7239 3.1222 0.9312
H 0.7459 1.7016 1.1777

* * *

Geometry (computed, gas phase, Å, at the energy minimum)

COC(=O)[C@]1(Oc2c[nH]cn2)CC[C@H]2NC[C@H]2C1, C12H17N3O3

35
COC(=O)[C@]1(Oc2c[nH]cn2)CC[C@H]2NC[C@H]2C1 C12H17N3O3
C 1.190 2.742 -2.732
O 0.465 1.969 -1.771
C 0.782 0.671 -1.768
O 1.519 0.153 -2.566
C 0.003 -0.101 -0.706
O -0.254 0.711 0.446
C 0.812 1.167 1.136
C 0.761 1.684 2.402
N 2.063 2.060 2.665
C 2.808 1.747 1.582
N 2.078 1.204 0.630
C 0.729 -1.395 -0.343
C -0.053 -2.152 0.723
C -1.426 -2.583 0.212
N -2.507 -2.558 1.229
C -2.838 -1.162 0.833
C -2.172 -1.449 -0.526
C -1.376 -0.410 -1.296
H 0.970 2.401 -3.740
H 0.860 3.765 -2.591
H 2.257 2.651 -2.548
H -0.046 1.828 3.094
H 2.397 2.480 3.512
H 3.867 1.928 1.531
H 0.821 -1.988 -1.255
H 1.738 -1.164 -0.009
H 0.510 -3.025 1.053
H -0.178 -1.504 1.594
H -1.351 -3.531 -0.324
H -2.172 -2.654 2.181
H -2.299 -0.400 1.399
H -3.903 -0.937 0.831
H -2.920 -1.888 -1.186
H -1.204 -0.784 -2.308
H -1.932 0.524 -1.384

Rotational constants (GHz): 0.601, 0.372, 0.279

COC(=O)[C@]1(Oc2c[nH]cn2)CC[C@@H]2NC[C@H]2C1, C12H17N3O3

35
COC(=O)[C@]1(Oc2c[nH]cn2)CC[C@@H]2NC[C@H]2C1 C12H17N3O3
C -2.782 2.039 -0.936
O -1.488 1.443 -1.057
C -1.153 0.658 -0.028
O -1.810 0.546 0.975
C 0.220 0.015 -0.235
O 0.408 -0.359 -1.606
C -0.481 -1.213 -2.155
C -0.293 -1.891 -3.330
N -1.471 -2.589 -3.508
C -2.276 -2.312 -2.460
N -1.706 -1.474 -1.618
C 0.387 -1.225 0.673
C 0.643 -0.967 2.174
C 1.759 0.040 2.199
N 2.188 0.882 3.343
C 2.455 1.976 2.355
C 1.377 1.318 1.477
C 1.292 1.110 -0.011
H -3.540 1.262 -0.863
H -2.831 2.670 -0.052
H -2.918 2.626 -1.837
H 0.525 -1.927 -4.023
H -1.686 -3.200 -4.273
H -3.257 -2.737 -2.348
H 1.242 -1.768 0.262
H -0.493 -1.853 0.546
H -0.245 -0.561 2.653
H 0.898 -1.913 2.653
H 2.639 -0.389 1.694
H 3.012 0.545 3.826
H 3.449 1.908 1.901
H 2.279 2.983 2.728
H 0.410 1.636 1.873
H 1.014 1.993 -0.586
H 2.234 0.726 -0.408

Rotational constants (GHz): 0.814, 0.288, 0.254

O=Cc1cccc(C(=O)Oc2cccnc2)c1Cl, C13H8ClNO3

26
*/
-- end --
“Che rera (my name is) Lucila Fernández González, I live in the Kokuere Guasu community, Tava’i district, Caazapá department, Paraguay. I am a student of the Constitution of the Republic of Paraguay, 1992. I always wanted to learn more about human rights and to defend indigenous people. I am 20 years old. One day, Professor Bernardo (Izurralde, Friendship Mission´s lawyer) and the Pastor (Cristóbal Mareco, Executive Director of the Friendship Mission) announced that we would visit Asunción. We prepared ourselves and went to Asunción. We got ready and left Kokuere Guasu at 5 AM and arrived at 6:59 AM in Tava’i, at seven we took the bus, and eight hours later we arrived at the Asunción Terminal. We were 11 students, 1 cook and the leader, Pánfilo Fernández, as a companion.
When we arrived at the terminal, we found the Pastor and his son Facundo, who accompanied us from the terminal to the Friendship Mission. The Pastor and his son made me very happy with the welcome they gave us. That day we also shared with the people of the (Christian) Church (Disciples of Christ in Pinozá, Asunción). The people we met were very good and kind.
(On) Monday morning we went to the INDI. Then we moved to the INDERT (National Institute for the Land and Rural Development, public entity that regulates the possession of the land). There, an official received us. He told us about the work of the Institution. We learned and made questions. Then we went to lunch in the dining room. The meals were delicious. That afternoon we rested at Friendship Mission. While the rest of the delegation was resting, I went to visit an uncle who was in the trauma hospital. And (on) Tuesday morning we went to the Legislative Palace, but before we shared a meeting of landless peasants, they spoke in favor of the original peoples. That made me very happy. Hopefully they achieve their mission because there are many indigenous and landless peasants who suffer in the streets.
Asunción is a beautiful city, but I don’t want to stay because I can’t stand the heat of the sun, I feel sorry for the hot sun but sorrier for the poor indigenous people who are suffering on the streets. We are preparing ourselves to overcome those situations.
I am thankful for Friendship Mission, and for the Pastor, for being with us.”